Digital Marketing and the myth of instant gratification

Thanks to the internet, digital marketing is a flourishing industry. Through social media, Search Engine Optimization, Pay Per Click and email marketing, businesses have the opportunity to reach a targeted audience in a direct, impactful way. For a digital marketing agency, building a strategy to fit the best media available is executed through deep research, social listening and monitoring results.
With the popularity of social media and it’s avenue of instant communication, oftentimes there can be a skewed perception of what a digital marketing agency can and should provide. Instant gratification has become an expectation, not only for consumers, but for businesses as well.
Impatience can be the root of all evil in the world of digital marketing. While the strategies and content a digital marketing agency create can be shared instantly by way of the internet, earning results can (and should) take time!
Digital marketing and instant gratification
John Wooden said it best, “Good things take time, as they should. We shouldn’t expect good things to happen overnight. Actually, getting something too easily or too soon can cheapen the outcome.”
It would be easy for a digital marketing agency to promise a million followers, unstoppable web traffic, and an increase in sales overnight. There are certainly unethical ways to do that, but at a harmful cost. If you value your reputation, business and most importantly, the audience you serve, it’s important to put the expectation of instant results to rest.
While creating instant, bite-sized content is great for customer engagement, the goal of a digital marketing agency is to produce content that develops continuous results throughout time in search results and on social media.
Why? Because when businesses cut corners for instant results, people feel it.
SEO Results take time
While showing up on page one of Google is “the want” for every business, that success comes with time. Any reputable marketing agency, in Omaha or otherwise, will never guarantee instant or specific results on Google.
Why? Rankings are volatile. Google’s rules, guidelines and algorithms are unpredictable and change at random. What might boost your rankings one day can drastically change the next.
Social media results take time
One might assume that having the ability to post information instantaneously on social media creates the opportunity to gain an exaggerated amount of followers in an instant. With over 2.77 billion social media users in the world, they should all come flocking to your business pages, right?
While there is value in having a large following on social media, the quality of your audience is far more important. It makes more sense to have a “room” full of interested, like-minded people as opposed to a “room” full of random people that will never buy into what you’re selling.
Think of it this way; it doesn’t make sense to promote a rare steak to a vegan.
An expert digital marketing agency knows the best way to increase your organic website traffic and social media following. By trusting their process, your business will see results that matter as a whole and not just for an instant.
Hire the team to help you with your website, app, or other marketing needs.
We have a team of digital marketers who can help plan and bring to life all your digital marketing strategies. They can help with social media marketing, email marketing, and digital advertising!

== Exercise ==
Starting at the line with "C2-O4-N5-C6 -125°", write out the rest of the lines below.

== Given ==
~~~
Reaction enthalpies from bond strengths (computed, isolated molecules, 298.15 K, bond dissociation enthalpies in kJ/mol, machine-learned potential, ±2 kJ/mol):

CCC1C=CC1 + CCl → CC(C)C1C=CC1 + Cl: ΔH -39 kJ/mol
  broken: C-H in CCC1C=CC1 412, C-Cl in CCl 350
  formed: C-C in CC(C)C1C=CC1 370, H-Cl in Cl 431

CC#CC=CC=O + O → CO + C#CC=CC=O: ΔH 85 kJ/mol
  broken: C-C in CC#CC=CC=O 533, O-H in O 496
  formed: C-O in CO 384, C-H in C#CC=CC=O 560

CS(=O)(=O)c1nc([N+](=O)[O-])co1 + C → CS(C)(=O)=O + O=[N+]([O-])c1cocn1: ΔH -31 kJ/mol
  broken: S-C in CS(=O)(=O)c1nc([N+](=O)[O-])co1 337, C-H in C 438
  formed: S-C in CS(C)(=O)=O 302, C-H in O=[N+]([O-])c1cocn1 504

CC(=O)Oc1ncccc1C + CCl → C + CC(=O)Oc1ncccc1CCl: ΔH -7 kJ/mol
  broken: H-C in CC(=O)Oc1ncccc1C 380, C-Cl in CCl 350
  formed: H-C in C 438, C-Cl in CC(=O)Oc1ncccc1CCl 299


# Acidities (computed, isolated molecules, 298.15 K, machine-learned potential, ±1.8 kJ/mol)

## COC(=O)C=CCN

ion formed,atom,deprotonation enthalpy (kJ/mol)
COC(=O)C=CC[NH-],N,1602.0

## C=NC(=O)CCN

ion formed,atom,deprotonation enthalpy (kJ/mol)
C=NC(=O)[CH-]CN,C,1491.7
C=NC(=O)CC[NH-],N,1603.7

## O=[N+]([O-])CCOO

ion formed,atom,deprotonation enthalpy (kJ/mol)
O=[N+]([O-])[CH-]COO,C,1427.8
O=[N+]([O-])CCO[O-],O,1490.5


Conformers, calculated (gas phase, atoms numbered as in the SMILES, hydrogens last, ±0.004 eV)

**CC(C)(C)C/C=C\C(=O)CC=O**

| conformer | shape | relative energy (eV) |
| --- | --- | --- |
| 1 | C1-C2-C5-C6 -177°; C2-C5-C6-C7 -108°; C6-C7-C8-O9 15°; C7-C8-C10-C11 -84°; C8-C10-C11-O12 112° | 0.000 |
| 2 | C1-C2-C5-C6 64°; C2-C5-C6-C7 -106°; C6-C7-C8-O9 11°; C7-C8-C10-C11 180°; C8-C10-C11-O12 130° | 0.007 |
| 3 | C1-C2-C5-C6 65°; C2-C5-C6-C7 -106°; C6-C7-C8-O9 11°; C7-C8-C10-C11 120°; C8-C10-C11-O12 -133° | 0.008 |
| 4 | C1-C2-C5-C6 65°; C2-C5-C6-C7 -106°; C6-C7-C8-O9 10°; C7-C8-C10-C11 101°; C8-C10-C11-O12 -123° | 0.010 |

**CC(=O)ON1CC[C@H](Br)C1**

| conformer | shape | relative energy (eV) |
| --- | --- | --- |
| 1 | C1-C2-O4-N5 176°; C2-O4-N5-C6 87° | 0.000 |
| 2 | C1-C2-O4-N5 -180°; C2-O4-N5-C6 -172° | 0.014 |
| 3 | C1-C2-O4-N5 0°; C2-O4-N5-C6 126° | 0.050 |
| 4 | C1-C2-O4-N5 177°; C2-O4-N5-C6 83° | 0.055 |
| 5 | C1-C2-O4-N5 180°; C2-O4-N5-C6 -125° | 0.067 |

**C[C@H]([C@H]1CSCC[C@@H]2NCNC[C@@H]12)[C@H]1NCC[C@H]2NCS[C@H]12**

| conformer | shape | relative energy (eV) |
| --- | --- | --- |
| 1 | C1-C2-C3-C4 59°; C1-C2-C14-N15 -70°; C7 on C8 equatorial; C3 on C13 equatorial; C2 on C14 equatorial; N19 on C18 equatorial; S21 on C22 equatorial | 0.000 |
| 2 | C1-C2-C3-C4 61°; C1-C2-C14-N15 -77°; C7 on C8 equatorial; C3 on C13 equatorial; C2 on C14 equatorial; N19 on C18 equatorial; S21 on C22 equatorial | 0.036 |
| 3 | C1-C2-C3-C4 -38°; C1-C2-C14-N15 -166°; C7 on C8 equatorial; C3 on C13 equatorial; C2 on C14 equatorial; N19 on C18 equatorial; S21 on C22 equatorial | 0.136 |
| 4 | C1-C2-C3-C4 54°; C1-C2-C14-N15 85°; C7 on C8 equatorial; C3 on C13 equatorial; C2 on C14 equatorial; N19 on C18 equatorial; S21 on C22 equatorial | 0.149 |
| 5 | C1-C2-C3-C4 -51°; C1-C2-C14-N15 162°; C7 on C8 equatorial; C3 on C13 equatorial; C2 on C14 equatorial; N19 on C18 equatorial; S21 on C22 equatorial | 0.169 |

**C=C[C@H](OC=N)c1ccc(C#N)cc1**

| conformer | shape | relative energy (eV) |
| --- | --- | --- |
| 1 | C1-C2-C3-O4 0°; C2-C3-O4-C5 159°; C3-O4-C5-N6 -1°; C2-C3-C7-C8 -122° | 0.000 |
| 2 | C1-C2-C3-O4 133°; C2-C3-O4-C5 158°; C3-O4-C5-N6 -1°; C2-C3-C7-C8 -108° | 0.007 |
~~~

== Solution ==
| 5 | C1-C2-O4-N5 180°; C2-O4-N5-C6 -125° | 0.067 |

**C[C@H]([C@H]1CSCC[C@@H]2NCNC[C@@H]12)[C@H]1NCC[C@H]2NCS[C@H]12**

| conformer | shape | relative energy (eV) |
| --- | --- | --- |
| 1 | C1-C2-C3-C4 59°; C1-C2-C14-N15 -70°; C7 on C8 equatorial; C3 on C13 equatorial; C2 on C14 equatorial; N19 on C18 equatorial; S21 on C22 equatorial | 0.000 |
| 2 | C1-C2-C3-C4 61°; C1-C2-C14-N15 -77°; C7 on C8 equatorial; C3 on C13 equatorial; C2 on C14 equatorial; N19 on C18 equatorial; S21 on C22 equatorial | 0.036 |
| 3 | C1-C2-C3-C4 -38°; C1-C2-C14-N15 -166°; C7 on C8 equatorial; C3 on C13 equatorial; C2 on C14 equatorial; N19 on C18 equatorial; S21 on C22 equatorial | 0.136 |
| 4 | C1-C2-C3-C4 54°; C1-C2-C14-N15 85°; C7 on C8 equatorial; C3 on C13 equatorial; C2 on C14 equatorial; N19 on C18 equatorial; S21 on C22 equatorial | 0.149 |
| 5 | C1-C2-C3-C4 -51°; C1-C2-C14-N15 162°; C7 on C8 equatorial; C3 on C13 equatorial; C2 on C14 equatorial; N19 on C18 equatorial; S21 on C22 equatorial | 0.169 |

**C=C[C@H](OC=N)c1ccc(C#N)cc1**

| conformer | shape | relative energy (eV) |
| --- | --- | --- |
| 1 | C1-C2-C3-O4 0°; C2-C3-O4-C5 159°; C3-O4-C5-N6 -1°; C2-C3-C7-C8 -122° | 0.000 |
| 2 | C1-C2-C3-O4 133°; C2-C3-O4-C5 158°; C3-O4-C5-N6 -1°; C2-C3-C7-C8 -108° | 0.007 |